To do.
One line below contains "0.4337". Quote it in full.

Input.
~~~
# Relaxed crystal structures (calculated, from a machine-learned potential, ±0.03 eV per atom)

MgTi2S5
Space group Pmmn (No. 59), 16 atoms in the conventional cell, origin choice 2
Cell: a = 3.822 Å, b = 14.791 Å, c = 6.045 Å
Mg ×2 at 0.2500 0.7500 0.4291; neighbours 6 S at 2.69 Å
Ti ×4 at 0.7500 0.6006 0.9503; neighbours 5 S at 2.18–2.51 Å
S ×2 at 0.2500 0.2500 0.8835; neighbours 2 Ti at 2.43 Å, 2 Mg at 2.69 Å
S ×4 at 0.2500 0.5631 0.1579; neighbours 3 Ti at 2.35–2.51 Å
S ×4 at 0.7500 0.8559 0.6060; neighbours 1 Ti at 2.18 Å, 2 Mg at 2.69 Å
Volume 170.9 Å³ per formula unit, formation energy -9.97 eV per formula unit

MgTi2S4
Space group Fd-3m (No. 227), 56 atoms in the conventional cell, origin choice 2
Cell: a = 10.305 Å
Mg ×8 at 0.8750 0.8750 0.8750; neighbours 4 S at 2.39 Å
Ti ×16 at 0.0000 0.0000 0.5000; neighbours 6 S at 2.49 Å
S ×32 at 0.7411 0.7411 0.7411; neighbours 1 Mg at 2.39 Å, 3 Ti at 2.49 Å
Volume 136.8 Å³ per formula unit, formation energy -10.76 eV per formula unit
Same arrangement of atoms: MgV2O4, CdSc2Se4, CdAl2Se4, MnFe2O4

* * *

# Relaxed crystal structures (±0.7 kcal/mol per atom)

MgTi2S4
Space group R3m (No. 160), 21 atoms in the conventional cell
Cell: a = 3.452 Å, c = 35.969 Å
Mg ×3 at 0.0000 0.0000 0.1916
Ti ×3 at 0.6667 0.3333 0.4337
Ti ×3 at 0.6667 0.3333 0.2821
S ×3 at 0.3333 0.6667 0.3969
S ×3 at 0.0000 0.0000 0.3189
S ×3 at 0.0000 0.0000 0.4787
S ×3 at 0.3333 0.6667 0.2369
Volume 123.8 Å³ per formula unit, formation energy -230 kcal/mol

MgTi2S6
Space group Pmm2 (No. 25), 9 atoms in the conventional cell
Cell: a = 3.430 Å, b = 4.949 Å, c = 9.114 Å
Mg ×1 at 0.0000 0.0000 0.9581
Ti ×1 at 0.0000 0.5000 0.6424
Ti ×1 at 0.5000 0.0000 0.3421
S ×2 at 0.0000 0.7486 0.1929
S ×2 at 0.5000 0.7399 0.8093
S ×1 at 0.5000 0.5000 0.4531
S ×1 at 0.0000 0.0000 0.5377
Volume 154.7 Å³ per formula unit, formation energy -233 kcal/mol

MgTi2S4
Space group R-3m (No. 166), 21 atoms in the conventional cell
Cell: a = 3.404 Å, c = 36.532 Å
Mg ×3 at 0.3333 0.6667 0.1667
Ti ×6 at 0.3333 0.6667 0.0780
S ×6 at 0.0000 0.0000 0.2933
S ×6 at 0.6667 0.3333 0.1232
Volume 122.2 Å³ per formula unit, formation energy -232 kcal/mol

MgTi2S4
Space group P-3m1 (No. 164), 7 atoms in the conventional cell
Cell: a = 3.405 Å, c = 12.172 Å
Mg ×1 at 0.0000 0.0000 0.0000
Ti ×2 at 0.3333 0.6667 0.2656
S ×2 at 0.3333 0.6667 0.8705
S ×2 at 0.6667 0.3333 0.3795
Volume 122.3 Å³ per formula unit, formation energy -231 kcal/mol
~~~

Result.
Ti ×3 at 0.6667 0.3333 0.4337